Starting at the line with "(No. 1),", write out the rest of the lines below.

~~~
# Relaxed crystal structures (computed, ±4 kJ/mol per atom)

Sn5C6N2S9O2
Space group P-4n2 (No. 118), 96 atoms in the conventional cell
Cell: a = 13.481 Å, c = 13.716 Å
Sn ×8 at 0.8546 0.8910 0.9989; neighbours 2 O at 2.07 Å, 4 S at 2.42–2.64 Å
Sn ×4 at 0.0000 0.0000 0.1886; neighbours 2 O at 2.12 Å, 4 S at 2.47–2.64 Å
Sn ×8 at 0.9335 0.7455 0.1888; neighbours 4 S at 2.37–2.59 Å, 1 O at 2.50 Å
C ×8 at 0.6067 0.8914 0.5460; neighbours 1 C at 1.21 Å, 1 S at 1.68 Å
C ×8 at 0.6220 0.9574 0.4881; neighbours 1 C at 1.21 Å, 1 N at 1.31 Å
C ×8 at 0.6644 0.0951 0.3746; neighbours 1 N at 1.18 Å
S ×8 at 0.7920 0.7478 0.0853; neighbours 2 Sn at 2.38–2.42 Å
S ×4 at 0.9202 0.5798 0.2500; neighbours 2 Sn at 2.39 Å
S ×8 at 0.0244 0.1346 0.3079; neighbours 2 Sn at 2.37–2.47 Å
S ×8 at 0.8166 0.0274 0.1258; neighbours 3 Sn at 2.54–2.64 Å
S ×8 at 0.8907 0.2959 0.1244; neighbours 1 C at 1.68 Å, 2 Sn at 2.59–2.64 Å
N ×8 at 0.6408 0.0295 0.4271; neighbours 2 C at 1.18–1.31 Å
O ×8 at 0.1130 0.9834 0.9179; neighbours 4 Sn at 2.07–2.50 Å
Volume 623.2 Å³ per formula unit, formation energy 97 kJ/mol

SrC2N2S2O3
Space group P2_1/c (No. 14), 40 atoms in the conventional cell
Cell: a = 7.259 Å, b = 5.771 Å, c = 17.291 Å, β = 113.11 °
Sr ×4 at 0.0969 0.2375 0.9459; neighbours 3 O at 2.50–2.55 Å, 4 N at 2.61–2.80 Å
C ×4 at 0.7275 0.8853 0.8234; neighbours 1 N at 1.17 Å, 1 S at 1.64 Å
C ×4 at 0.3674 0.7004 0.0194; neighbours 1 N at 1.19 Å, 1 O at 1.20 Å
S ×4 at 0.2440 0.9436 0.7803; neighbours 2 O at 1.45 Å
S ×4 at 0.6336 0.8665 0.7204; neighbours 1 C at 1.64 Å
N ×4 at 0.1981 0.6539 0.0064; neighbours 1 C at 1.19 Å, 2 Sr at 2.61–2.65 Å
N ×4 at 0.7962 0.9001 0.8970; neighbours 1 C at 1.17 Å, 2 Sr at 2.64–2.80 Å
O ×4 at 0.8593 0.4726 0.6635; neighbours 1 S at 1.45 Å, 1 Sr at 2.55 Å
O ×4 at 0.5387 0.7480 0.0327; neighbours 1 C at 1.20 Å, 1 Sr at 2.52 Å
O ×4 at 0.8914 0.4205 0.8073; neighbours 1 S at 1.45 Å, 1 Sr at 2.50 Å
Volume 166.5 Å³ per formula unit, formation energy -945 kJ/mol

UC3N2SO8
Space group P1 (No. 1), 30 atoms in the conventional cell
Cell: a = 7.276 Å, b = 8.142 Å, c = 11.275 Å, α = 73.15 °, β = 82.85 °, γ = 64.71 °
U ×1 at 0.3565 0.3242 0.7564; neighbours 6 O at 1.77–2.40 Å, 1 N at 2.55 Å
U ×1 at 0.6429 0.6810 0.2433; neighbours 6 O at 1.77–2.40 Å, 1 N at 2.55 Å
C ×1 at 0.6026 0.9568 0.9697; neighbours 2 O at 1.25 Å, 1 C at 1.53 Å
C ×1 at 0.3968 0.0488 0.0304; neighbours 2 O at 1.25 Å, 1 C at 1.53 Å
C ×1 at 0.6080 0.4251 0.5138; neighbours 2 O at 1.25 Å, 1 C at 1.54 Å
C ×1 at 0.3917 0.5805 0.4860; neighbours 2 O at 1.25 Å, 1 C at 1.54 Å
C ×1 at 0.8021 0.6146 0.7616; neighbours 1 N at 1.17 Å, 1 S at 1.64 Å
C ×1 at 0.1970 0.3903 0.2371; neighbours 1 N at 1.17 Å, 1 S at 1.64 Å
S ×1 at 0.5581 0.7494 0.7442; neighbours 1 C at 1.64 Å
S ×1 at 0.4413 0.2561 0.2546; neighbours 1 C at 1.64 Å
N ×1 at 0.9764 0.5210 0.7732; neighbours 1 C at 1.17 Å, 1 U at 2.55 Å
N ×1 at 0.0226 0.4837 0.2258; neighbours 1 C at 1.17 Å, 1 U at 2.55 Å
N ×1 at 0.0685 0.8758 0.7673
N ×1 at 0.9302 0.1325 0.2257
O ×1 at 0.4267 0.4679 0.8175; neighbours 1 U at 1.78 Å
O ×1 at 0.5706 0.5380 0.1828; neighbours 1 U at 1.78 Å
O ×1 at 0.2877 0.1810 0.6955; neighbours 1 U at 1.77 Å
O ×1 at 0.7130 0.8242 0.3034; neighbours 1 U at 1.77 Å
O ×1 at 0.9615 0.0454 0.9864; neighbours 1 O at 1.21 Å
O ×1 at 0.0872 0.8882 0.0282; neighbours 1 O at 1.21 Å
O ×1 at 0.9092 0.9761 0.5017; neighbours 1 O at 1.21 Å
O ×1 at 0.0514 0.0172 0.4959; neighbours 1 O at 1.21 Å
~~~

Space group P1 (No. 1), 30 atoms in the conventional cell
Cell: a = 7.276 Å, b = 8.142 Å, c = 11.275 Å, α = 73.15 °, β = 82.85 °, γ = 64.71 °
U ×1 at 0.3565 0.3242 0.7564; neighbours 6 O at 1.77–2.40 Å, 1 N at 2.55 Å
U ×1 at 0.6429 0.6810 0.2433; neighbours 6 O at 1.77–2.40 Å, 1 N at 2.55 Å
C ×1 at 0.6026 0.9568 0.9697; neighbours 2 O at 1.25 Å, 1 C at 1.53 Å
C ×1 at 0.3968 0.0488 0.0304; neighbours 2 O at 1.25 Å, 1 C at 1.53 Å
C ×1 at 0.6080 0.4251 0.5138; neighbours 2 O at 1.25 Å, 1 C at 1.54 Å
C ×1 at 0.3917 0.5805 0.4860; neighbours 2 O at 1.25 Å, 1 C at 1.54 Å
C ×1 at 0.8021 0.6146 0.7616; neighbours 1 N at 1.17 Å, 1 S at 1.64 Å
C ×1 at 0.1970 0.3903 0.2371; neighbours 1 N at 1.17 Å, 1 S at 1.64 Å
S ×1 at 0.5581 0.7494 0.7442; neighbours 1 C at 1.64 Å
S ×1 at 0.4413 0.2561 0.2546; neighbours 1 C at 1.64 Å
N ×1 at 0.9764 0.5210 0.7732; neighbours 1 C at 1.17 Å, 1 U at 2.55 Å
N ×1 at 0.0226 0.4837 0.2258; neighbours 1 C at 1.17 Å, 1 U at 2.55 Å
N ×1 at 0.0685 0.8758 0.7673
N ×1 at 0.9302 0.1325 0.2257
O ×1 at 0.4267 0.4679 0.8175; neighbours 1 U at 1.78 Å
O ×1 at 0.5706 0.5380 0.1828; neighbours 1 U at 1.78 Å
O ×1 at 0.2877 0.1810 0.6955; neighbours 1 U at 1.77 Å
O ×1 at 0.7130 0.8242 0.3034; neighbours 1 U at 1.77 Å
O ×1 at 0.9615 0.0454 0.9864; neighbours 1 O at 1.21 Å
O ×1 at 0.0872 0.8882 0.0282; neighbours 1 O at 1.21 Å
O ×1 at 0.9092 0.9761 0.5017; neighbours 1 O at 1.21 Å
O ×1 at 0.0514 0.0172 0.4959; neighbours 1 O at 1.21 Å